[Input]
____________
Relaxed crystal structures (computed, ±0.05 eV/atom)

### ZnCo2O4
Space group P3m1 (No. 156), 42 atoms in the conventional cell
Cell: a = 5.703 Å, c = 14.030 Å
Zn ×1 at 0.0000 0.0000 0.9548; neighbours 4 O at 1.92–2.02 Å
Zn ×1 at 0.6667 0.3333 0.6233; neighbours 4 O at 1.94 Å
Zn ×1 at 0.6667 0.3333 0.9988; neighbours 6 O at 2.02–2.07 Å
Zn ×1 at 0.3333 0.6667 0.2917; neighbours 4 O at 1.94 Å
Zn ×1 at 0.0000 0.0000 0.7092; neighbours 4 O at 1.94–1.97 Å
Zn ×1 at 0.6667 0.3333 0.3764; neighbours 4 O at 1.94 Å
Co ×3 at 0.5000 0.0001 0.8305; neighbours 6 O at 1.89–1.94 Å
Co ×3 at 0.1667 0.3333 0.4999; neighbours 6 O at 1.90 Å
Co ×1 at 0.3333 0.6667 0.6652; neighbours 6 O at 1.89–1.91 Å
Co ×3 at 0.8343 0.6686 0.1692; neighbours 6 O at 1.90 Å
Co ×1 at 0.0000 0.0000 0.3349; neighbours 6 O at 1.90 Å
Co ×1 at 0.3333 0.6667 0.0426; neighbours 4 O at 1.89–1.95 Å
O ×3 at 0.3598 0.1799 0.9035; neighbours 2 Co at 1.89 Å, 2 Zn at 1.92–2.02 Å
O ×1 at 0.6667 0.3333 0.7614; neighbours 3 Co at 1.91 Å, 1 Zn at 1.94 Å
O ×3 at 0.1866 0.3731 0.7519; neighbours 3 Co at 1.89–1.91 Å, 1 Zn at 1.94 Å
O ×3 at 0.0379 0.5189 0.5773; neighbours 3 Co at 1.90 Å, 1 Zn at 1.94 Å
O ×1 at 0.3333 0.6667 0.9035; neighbours 4 Co at 1.94 Å
O ×1 at 0.3333 0.6667 0.4309; neighbours 3 Co at 1.91 Å, 1 Zn at 1.95 Å
O ×3 at 0.8524 0.7047 0.4220; neighbours 3 Co at 1.90 Å, 1 Zn at 1.94 Å
O ×3 at 0.7062 0.8531 0.2476; neighbours 3 Co at 1.90 Å, 1 Zn at 1.94 Å
O ×1 at 0.0000 0.0000 0.5688; neighbours 3 Co at 1.91 Å, 1 Zn at 1.97 Å
O ×1 at 0.0000 0.0000 0.0987; neighbours 3 Co at 1.91 Å, 1 Zn at 2.02 Å
O ×3 at 0.5090 0.0181 0.0960; neighbours 3 Co at 1.89–1.91 Å, 1 Zn at 2.07 Å
O ×1 at 0.6667 0.3333 0.2376; neighbours 3 Co at 1.91 Å, 1 Zn at 1.95 Å
Volume 65.9 Å³ per formula unit, formation energy -1.497 eV/atom
Same arrangement of atoms: MgCo2O4

---

### CoB10C13H23
Space group P-1 (No. 2), 94 atoms in the conventional cell
Cell: a = 7.962 Å, b = 8.986 Å, c = 11.852 Å, α = 98.53 °, β = 96.36 °, γ = 101.82 °
Co ×2 at 0.2723 0.1584 0.3199; neighbours 7 C at 2.02–2.22 Å, 2 B at 2.09–2.14 Å
B ×2 at 0.2799 0.0968 0.1351; neighbours 1 H at 1.19 Å, 2 C at 1.53–1.70 Å, 1 B at 1.80 Å
B ×2 at 0.5515 0.1619 0.3083; neighbours 1 H at 1.19 Å, 1 C at 1.54 Å, 3 B at 1.78–1.96 Å
B ×2 at 0.5395 0.1809 0.1452; neighbours 1 H at 1.19 Å, 1 C at 1.77 Å, 4 B at 1.80–1.96 Å
B ×2 at 0.4994 0.3419 0.3680; neighbours 1 H at 1.19 Å, 4 B at 1.75–1.81 Å, 1 Co at 2.14 Å
B ×2 at 0.6483 0.3400 0.2696; neighbours 1 H at 1.19 Å, 5 B at 1.74–1.89 Å
B ×2 at 0.3649 0.2624 0.0733; neighbours 1 H at 1.18 Å, 1 C at 1.68 Å, 4 B at 1.72–1.88 Å
B ×2 at 0.3104 0.3877 0.2938; neighbours 1 H at 1.19 Å, 1 C at 1.69 Å, 3 B at 1.77–1.81 Å, 1 Co at 2.09 Å
B ×2 at 0.5590 0.3832 0.1413; neighbours 1 H at 1.19 Å, 5 B at 1.73–1.80 Å
B ×2 at 0.3571 0.4334 0.1579; neighbours 1 H at 1.18 Å, 1 C at 1.67 Å, 4 B at 1.72–1.78 Å
B ×2 at 0.5234 0.4790 0.2770; neighbours 1 H at 1.19 Å, 5 B at 1.75–1.79 Å
H ×2 at 0.1770 0.0008 0.0682; neighbours 1 B at 1.19 Å
H ×2 at 0.6488 0.1080 0.3651; neighbours 1 B at 1.19 Å
H ×2 at 0.6216 0.1151 0.0856; neighbours 1 B at 1.19 Å
H ×2 at 0.5448 0.3822 0.4690; neighbours 1 B at 1.19 Å
H ×2 at 0.8007 0.3769 0.3000; neighbours 1 B at 1.19 Å
H ×2 at 0.3124 0.2379 0.9735; neighbours 1 B at 1.18 Å
H ×2 at 0.2203 0.4580 0.3423; neighbours 1 B at 1.19 Å
H ×2 at 0.4946 0.8596 0.1241; neighbours 1 C at 1.09 Å
H ×2 at 0.4807 0.8435 0.2694; neighbours 1 C at 1.09 Å
H ×2 at 0.2905 0.8061 0.1671; neighbours 1 C at 1.09 Å
____________

[To do]
Count the lines before this that hold "energy"?

[Result]
1